== To do ==
Count the lines further on that hold "and".

== Input ==
~~~
Crystal structures (computed, ±0.03 eV per atom)

### Na3ZnHf3P5SO24
Space group P1 (No. 1), 111 atoms in the conventional cell
Cell: a = 8.793 Å, b = 8.804 Å, c = 22.339 Å, α = 90.19 °, β = 90.08 °, γ = 119.92 °
Na: neighbours 5 to 8 O at 2.23–3.03 Å
Hf: neighbours 6 O at 1.98–2.18 Å
Zn: neighbours 5 to 6 O at 1.95–2.23 Å
P: neighbours 4 O at 1.48–1.56 Å
S: neighbours 4 O at 1.43–1.51 Å
O: neighbours 0 to 1 P at 1.48–1.56 Å, 0 to 1 Zn at 1.95–2.23 Å, 0 to 2 Na at 2.23–3.03 Å, 0 to 1 S at 1.43–1.51 Å, 0 to 1 Hf at 1.98–2.18 Å
Volume 499.6 Å³ per formula unit, formation energy −103.04 eV per formula unit

---

### Na5Zn2Hf2P5SO24
Space group P1 (No. 1), 117 atoms in the conventional cell
Cell: a = 8.860 Å, b = 8.874 Å, c = 21.789 Å, α = 89.76 °, β = 89.99 °, γ = 60.07 °
Na: neighbours 6 to 8 O at 2.28–3.02 Å
Hf: neighbours 6 O at 1.96–2.21 Å
Zn: neighbours 4 to 6 O at 1.94–2.32 Å
P: neighbours 4 O at 1.49–1.58 Å
S: neighbours 4 O at 1.44–1.50 Å
O: neighbours 0 to 1 S at 1.44–1.50 Å, 0 to 1 Zn at 1.94–2.32 Å, 0 to 3 Na at 2.28–3.02 Å, 0 to 1 P at 1.49–1.58 Å, 0 to 1 Hf at 1.96–2.21 Å
Volume 494.9 Å³ per formula unit, formation energy −102.07 eV per formula unit

---

### Na4Zn3HfP2S4O24
Space group P1 (No. 1), 114 atoms in the conventional cell
Cell: a = 8.743 Å, b = 8.748 Å, c = 21.832 Å, α = 90.34 °, β = 90.19 °, γ = 119.85 °
Na: neighbours 6 to 9 O at 2.26–3.04 Å
Hf: neighbours 6 O at 1.99–2.14 Å
Zn: neighbours 4 to 6 O at 1.94–2.31 Å
P: neighbours 4 O at 1.50–1.58 Å
S: neighbours 4 O at 1.44–1.51 Å
O: neighbours 0 to 1 S at 1.44–1.51 Å, 0 to 1 Zn at 1.94–2.31 Å, 0 to 3 Na at 2.26–3.04 Å, 0 to 1 P at 1.50–1.58 Å, 0 to 1 Hf at 1.99–2.14 Å
Volume 482.7 Å³ per formula unit, formation energy −82.35 eV per formula unit

---

### NaZn2Hf2PS5O24
Space group P1 (No. 1), 105 atoms in the conventional cell
Cell: a = 8.603 Å, b = 8.617 Å, c = 22.248 Å, α = 89.97 °, β = 89.79 °, γ = 60.12 °
Na: neighbours 6 O at 2.33–2.73 Å
Hf: neighbours 6 O at 1.97–2.13 Å
Zn: neighbours 6 O at 1.90–2.21 Å
P: neighbours 4 O at 1.49–1.58 Å
S: neighbours 4 O at 1.43–1.52 Å
O: neighbours 0 to 1 P at 1.49–1.58 Å, 0 to 1 Hf at 1.97–2.13 Å, 0 to 1 S at 1.43–1.52 Å, 0 to 1 Zn at 1.90–2.21 Å, 0 to 1 Na at 2.33–2.73 Å
Volume 476.7 Å³ per formula unit, formation energy −75.47 eV per formula unit

---

### Na2ZnHf3P4S2O24
Space group P1 (No. 1), 108 atoms in the conventional cell
Cell: a = 8.740 Å, b = 8.743 Å, c = 22.362 Å, α = 90.02 °, β = 90.04 °, γ = 119.94 °
Na: neighbours 6 O at 2.31–2.78 Å
Hf: neighbours 6 O at 1.96–2.20 Å
Zn: neighbours 5 to 6 O at 1.95–2.29 Å
P: neighbours 4 O at 1.48–1.55 Å
S: neighbours 4 O at 1.43–1.52 Å
O: neighbours 0 to 1 S at 1.43–1.52 Å, 0 to 1 Hf at 1.96–2.20 Å, 0 to 1 P at 1.48–1.55 Å, 0 to 1 Zn at 1.95–2.29 Å, 0 to 1 Na at 2.31–2.78 Å
Volume 493.6 Å³ per formula unit, formation energy −96.32 eV per formula unit

---

### NaZnHf3P3S3O24
Space group P1 (No. 1), 105 atoms in the conventional cell
Cell: a = 8.726 Å, b = 8.749 Å, c = 22.452 Å, α = 89.98 °, β = 89.80 °, γ = 60.11 °
Na: neighbours 6 O at 2.32–2.81 Å
Hf: neighbours 6 O at 1.97–2.16 Å
Zn: neighbours 6 O at 1.93–2.31 Å
P: neighbours 4 O at 1.49–1.55 Å
S: neighbours 4 O at 1.43–1.49 Å
O: neighbours 0 to 1 S at 1.43–1.49 Å, 0 to 1 Hf at 1.97–2.16 Å, 0 to 1 P at 1.49–1.55 Å, 0 to 1 Zn at 1.93–2.31 Å, 0 to 1 Na at 2.32–2.81 Å
Volume 495.3 Å³ per formula unit, formation energy −89.29 eV per formula unit

-----

# Cs2JSbI6 (Fm-3m), J = Li, K and Rb (computed, ±0.03 eV/atom)
~~~

== Result ==
1